What's the weirdest social interaction you've ever been part of?

Later to the party but here goes:

I am sitting in my office when I hear someone run down the hallway. A few seconds later there is some commotion and it sounds like my assistant is kind of getting loud.

Before I can get up to see what happened, she comes in and explains to me the following: A flower delivery guy had just delivered some flowers to our office and then asked if he could use our bathroom. Apparently, he really had to go, because he took off running down the hall...in the midst of explosive diarrhea which was so bad it came out of his shorts and was now literally streaked down the hall way all the way to the bathroom like a brown trail of breadcrumbs, if breadcrumbs were instead diarrhea.

I take a look and go back to myself wondering how are we even supposed to handle this... shit. Turns out, I didn't need to worry about it.

Just as quickly, if not quicker, we hear the delivery driver, in his embarrassment, trying to get down the hallway and out the door before anyone can acknowledge what just happened. My assistant, who was a bit of an odd duck, was not having any of this and stopped him and chastize him about the need to clean up after himself.

Then proceeds ten minutes of shame of this guy, futilely trying to clean his shit out of a carpet, while my assistant watches him like a hawk with other people in the office like what the Hell happened.

____________
**Bond strengths (calculated, gas phase, 298.15 K, ±0.5 kcal/mol)**

**CCc1ccc(-c2ccccc2)nn1**

bond,radicals formed,bond dissociation enthalpy (kcal/mol)
C-C,[CH3] + [CH2]c1ccc(-c2ccccc2)nn1,78.8
C-H,C[CH]c1ccc(-c2ccccc2)nn1 + [H],87.5
C-C,[CH2]C + [c]1ccc(-c2ccccc2)nn1,101.0
C-H,[CH2]Cc1ccc(-c2ccccc2)nn1 + [H],101.7
C-H,CCc1c[c]c(-c2ccccc2)nn1 + [H],109.6
C-H,CCc1[c]cc(-c2ccccc2)nn1 + [H],110.6
C-H,CCc1ccc(-c2[c]cccc2)nn1 + [H],111.4
C-H,CCc1ccc(-c2c[c]ccc2)nn1 + [H],112.7
C-H,CCc1ccc(-c2cc[c]cc2)nn1 + [H],112.9
C-C,CCc1cc[c]nn1 + [c]1ccccc1,115.4

**CCc1ccc(Br)nn1**

bond,radicals formed,bond dissociation enthalpy (kcal/mol)
C-Br,CCc1cc[c]nn1 + [Br],77.7
C-C,[CH3] + [CH2]c1ccc(Br)nn1,79.7
C-H,C[CH]c1ccc(Br)nn1 + [H],88.1
C-C,[CH2]C + Brc1cc[c]nn1,101.6
C-H,[CH2]Cc1ccc(Br)nn1 + [H],101.8
C-H,CCc1[c]cc(Br)nn1 + [H],111.0
C-H,CCc1c[c]c(Br)nn1 + [H],112.3
____________

I go out there and he is basically just smearing it into the carpet more with his shoe, clearly at the lowest point in his life, but at the same time it is really not our responsibility to clean it up. It's decided that I will call and speak to the manager of the flower company and work it out with them so that he can just leave.

I call over there, and try to professionally and calmly explain what just occurred, and acknowledge how awkward it is, but that the gentlmen was very nice and I feel bad for him but it does need to be cleaned up. In midst of arranging for them to send a clean up company to take care of the "situation," the flower shop manager makes the first shit pun. And then her and I just went on from there, like horrible people, riffing on the shitty situation, etc., until we are dying laughing on the phone.

Luckily the clean up crew took care of everything, but I will never forget that fateful day. He took his life afterward, but I think he really died of embarrassment.

Okay, but everything except that last sentence is true.

/r/AskMen Thread